# Material
+++
Reaction thermochemistry, calculated (gas phase, 298.15 K, machine-learned potential, ±0.03 eV):

reaction	type	ΔH (eV)	ΔG (eV)
OC(O)COC(F)(F)F ⇌ O=C(O)COC(F)(F)F + hydrogen, [H][H]	loss of hydrogen from the alcohol	0.256	-0.125
OC(O)COC(F)(F)F + methane, C ⇌ CC(O)O + COC(F)(F)F	exchange of groups with methane	0.120	0.015
OC(O)COC(F)(F)F + chlorine, ClCl ⇌ OC(O)C(Cl)OC(F)(F)F + hydrogen chloride, Cl	chlorination of a saturated carbon	-1.202	-1.170
OC(O)COC(F)(F)F ⇌ OC=COC(F)(F)F + water, O	loss of water	0.668	0.176

* * *

Tautomeric equilibria, computed (gas phase, 298.15 K, ±0.7 kcal/mol):

{"tautomer_a": "O=C(O)CCN=Cc1ccc(C(F)(F)F)cc1", "tautomer_b": "OC(O)=CCN=Cc1ccc(C(F)(F)F)cc1", "delta_h_a_to_b_kcal_per_mol": 22.6, "delta_g_a_to_b_kcal_per_mol": 22.6, "b_at_equilibrium": "<1"}
{"tautomer_a": "O=C(O)CCN=Cc1ccc([N+](=O)[O-])cc1", "tautomer_b": "O=[N+]([O-])c1ccc(C=NCC=C(O)O)cc1", "delta_h_a_to_b_kcal_per_mol": 22.9, "delta_g_a_to_b_kcal_per_mol": 22.9, "b_at_equilibrium": "<1"}
{"tautomer_a": "O=C(O)CCN=Cc1ccncc1", "tautomer_b": "OC(O)=CCN=Cc1ccncc1", "delta_h_a_to_b_kcal_per_mol": 22.6, "delta_g_a_to_b_kcal_per_mol": 22.6, "b_at_equilibrium": "<1"}

* * *

Computed conformers (gas phase, atoms numbered as in the SMILES, hydrogens last, ±0.4 kJ/mol)

[SiH3]/N=C/C=C\CCl:

| conformer | shape | ΔE (kJ/mol) |
| --- | --- | --- |
| 1 | N2-C3-C4-C5 179°; C4-C5-C6-Cl7 112° | 0.0 |
| 2 | N2-C3-C4-C5 -15°; C4-C5-C6-Cl7 -155° | 2.5 |

CC(=O)O/C=C\C=O:

| conformer | shape | ΔE (kJ/mol) |
| --- | --- | --- |
| 1 | C1-C2-O4-C5 180°; C2-O4-C5-C6 180°; C5-C6-C7-O8 -180° | 0.0 |
| 2 | C1-C2-O4-C5 -178°; C2-O4-C5-C6 -179°; C5-C6-C7-O8 1° | 10.7 |
| 3 | C1-C2-O4-C5 -1°; C2-O4-C5-C6 176°; C5-C6-C7-O8 -180° | 28.8 |

COc1ccc(/C=C/C=O)cc1:

| conformer | shape | ΔE (kJ/mol) |
| --- | --- | --- |
| 1 | C1-O2-C3-C4 179°; C5-C6-C7-C8 -1°; C7-C8-C9-O10 179° | 0.0 |
| 2 | C1-O2-C3-C4 0°; C5-C6-C7-C8 -5°; C7-C8-C9-O10 180° | 0.7 |
| 3 | C1-O2-C3-C4 -1°; C5-C6-C7-C8 179°; C7-C8-C9-O10 1° | 8.3 |
| 4 | C1-O2-C3-C4 180°; C5-C6-C7-C8 -179°; C7-C8-C9-O10 -1° | 9.5 |

COc1ccc(/C=C\C=O)cc1:

| conformer | shape | ΔE (kJ/mol) |
| --- | --- | --- |
| 1 | C1-O2-C3-C4 -179°; C5-C6-C7-C8 -143°; C7-C8-C9-O10 -172° | 0.0 |
| 2 | C1-O2-C3-C4 0°; C5-C6-C7-C8 0°; C7-C8-C9-O10 1° | 7.5 |
| 3 | C1-O2-C3-C4 0°; C5-C6-C7-C8 177°; C7-C8-C9-O10 5° | 8.5 |
| 4 | C1-O2-C3-C4 178°; C5-C6-C7-C8 -89°; C7-C8-C9-O10 -2° | 25.6 |

O=C/C=C\C=O:

| conformer | shape | ΔE (kJ/mol) |
| --- | --- | --- |
| 1 | O1-C2-C3-C4 -180°; C3-C4-C5-O6 180° | 0.0 |
| 2 | O1-C2-C3-C4 180°; C3-C4-C5-O6 -1° | 4.2 |
| 3 | O1-C2-C3-C4 -44°; C3-C4-C5-O6 -44° | 24.3 |

BrC/C=C\C1CC1:

| conformer | shape | ΔE (kJ/mol) |
| --- | --- | --- |
| 1 | Br1-C2-C3-C4 105°; C3-C4-C5-C6 147° | 0.0 |
| 2 | Br1-C2-C3-C4 112°; C3-C4-C5-C6 -119° | 4.8 |
| 3 | Br1-C2-C3-C4 -104°; C3-C4-C5-C6 -72° | 8.3 |
| 4 | Br1-C2-C3-C4 -104°; C3-C4-C5-C6 -41° | 13.5 |
+++

# Request
Give each line above that contains "N2-C3-C4-C5".

# Reply
| 1 | N2-C3-C4-C5 179°; C4-C5-C6-Cl7 112° | 0.0 |
| 2 | N2-C3-C4-C5 -15°; C4-C5-C6-Cl7 -155° | 2.5 |

Resolutions for Life!

It's that time of year again when you're supposed to make New Year's resolutions and set goals that will make your life better for next year. My problem with this concept is that each day presents a possibility to make tomorrow better, so we do we always wait until January 1st to make these life changes? If we make gradual adjustments to our day-to-day life, instead of at the beginning of each year, we be toasting to a great year past! Now doesn't that make the champagne go down easier?

Do you remember when you were growing up (not to say that I'm a grown up now) and your parents, family and friends used to ask you what do you wanted to be? Do you remember that question like it was yesterday? I do. I think I wanted to be a dancer or an interior designer or a teacher and I'm sure it changed every time I found some new interest. Why is it that now, at age 29 (almost 30!), I still feel vexed by that same question?

The New Year is a perfect example of this age-old question. With the overabundance of career paths available these days, it has become harder to know how to channel your interests into a meaningful and successful career. In addition, with the economy the way it is, people are more apt to jump into a disappointing position just to pay the bills. This is fine, but use this job as a stepping-stone while you really explore your true interests. I'm not ignoring those people who love their jobs, but many of my friends are perplexed when it comes to "what they want to be" and how to get there.

I was in the "I don't know what to do" category. I was in the marketing and publishing industries for five years and realized that I was not happy, but for some reason, I couldn't change my situation. So, how did I change? I put my mind to the test and set goals for myself, both proximal and long term. For starters, I made a list of my interests and activities that describe who I am, and my friends helped me fill in the blanks. I already had this blog about health and fitness and I was bored with my job—I needed to make some changes to get out of the rut.

If you feel like you're not 100 percent satisfied with your current situation, try making a list or asking your close friends/family their thoughts on what you would be good—it sounds silly, but sometimes we need someone to tell us what to do. It was clear to me that I was destined begin a career in fitness and health and multiple people confirmed my decision. I constantly have friends and family telling me I made the correct decision and it feels good to hear!

I started taking the steps to fulfill my passion and I am a Certified Personal Trainer through NASM (National Academy of Sports Medicine). I started with the proximal goal of passing the test, and the long-term goal of getting a job as a trainer. I studied my butt off, loved everything I was reading and I passed the test; the most important factor in my success was a positive attitude and motivation. Your mind is a powerful tool, my friends.

Remember, you are accountable for your tomorrow. Put your brain to the test and make each day a better day for you and only you. I wish you all a happy and prosperous end of 2010 and cheers to 2011—make each day your best day ever!